Family philanthropy is a key driver of social change and a great way for high-net-worth (HNW) families to clarify their values, commit to a mission, and work collaboratively across generations to build and protect their legacies.
[a data listing, not part of this text]
____________
**Binding of pairs of molecules, computed (isolated molecules, best geometry found, against the relaxed molecules far apart, ±0.1 kcal/mol)**

| pair | interaction energy (kcal/mol) |
| --- | --- |
| C=C/C=N/SC with acetonitrile (CC#N) | -2.0 |

-----

Bonds broken and formed (computed, gas phase, 298.15 K, bond dissociation enthalpies in kcal/mol, from a machine-learned potential, ±0.5 kcal/mol)

ON=Cc1ncc2scnc2c1Cl + chlorine (ClCl) -> hydrogen chloride (Cl) + ON=Cc1ncc2sc(Cl)nc2c1Cl; broken H-C in ON=Cc1ncc2scnc2c1Cl 111.4, Cl-Cl in chlorine (ClCl) 57.8; formed H-Cl in hydrogen chloride (Cl) 103.0, C-Cl in ON=Cc1ncc2sc(Cl)nc2c1Cl 93.1; ΔH 169.2 - 196.1 = -26.9 kcal/mol

ON=Cc1ncc[nH]1 + hydrogen sulfide (S) -> ON=CS + imidazole (c1c[nH]cn1); broken C-C in ON=Cc1ncc[nH]1 120.3, S-H in hydrogen sulfide (S) 90.9; formed C-S in ON=CS 84.3, C-H in imidazole (c1c[nH]cn1) 116.8; ΔH 211.2 - 201.1 = 10.1 kcal/mol

ON=Cc1ncon1 + hydrogen fluoride (F) -> Fc1ncon1 + C=NO; broken C-C in ON=Cc1ncon1 116.6, F-H in hydrogen fluoride (F) 136.3; formed C-F in Fc1ncon1 130.3, C-H in C=NO 105.3; ΔH 252.9 - 235.6 = 17.3 kcal/mol

-----

Calculated reaction energies (gas phase, 298.15 K, machine-learned potential, ±0.03 eV):

reaction: type | ΔH (eV) | ΔG (eV) | log10 K
C=CC=Nc1ccc(N)cc1 + Br (hydrogen bromide) = Nc1ccc(N=CCCBr)cc1: addition of hydrogen bromide to the C=C bond | -0.563 | -0.094 | 1.6
____________
We recently analyzed the grantmaking activities of more than 1,000 private foundations over the past 24 months to understand how and where wealthy families are focusing their giving. Our findings provide a benchmark for affluent philanthropists and the advisors who support them.
Here are our top 5 discoveries about HNW donors:
They don’t just give the minimum. If you think affluent families only use their foundations to park assets and get tax benefits, think again. While foundations are required to give away 5% of their assets every year, those in our research sample gave away an average of 7.4% – a trend that has been constant in the 12 years we’ve conducted this analysis. Even more impressive, the smaller foundations, or those with less than $1 million in assets, were the biggest heroes in 2020; they gave an average of 15% of their assets.
They’re increasingly generous. The foundations we studied collectively funded approximately 1,000 more grants and dispersed $15 million more in 2020 than in 2019, an average of $339,032 per foundation. They also doubled their grants to individuals (GTIs), a giving capability unique to private foundations that enables donors to issue emergency funding directly to people in need instead of granting to a public charity.
-- a data listing --
**Bonds broken and formed (calculated, isolated molecules, 298.15 K, bond dissociation enthalpies in kJ/mol, ±2 kJ/mol)**

CC(N)(O)CF + [H][H] -> CC(O)CF + N
Broken: C-N in CC(N)(O)CF 371.2, H-H in [H][H] 435.4
Formed: C-H in CC(O)CF 395.5, N-H in N 448.6
ΔH = 806.6 - 844.1 = -37.5 kJ/mol

NCc1cocc1Br + ClCl -> NCCl + Clc1cocc1Br
Broken: C-C in NCc1cocc1Br 439.3, Cl-Cl in ClCl 242.0
Formed: C-Cl in NCCl 342.8, C-Cl in Clc1cocc1Br 423.7
ΔH = 681.3 - 766.5 = -85.2 kJ/mol

NCCC(F)F + BrBr -> Br + NCC(Br)C(F)F
Broken: H-C in NCCC(F)F 427.5, Br-Br in BrBr 192.5
Formed: H-Br in Br 364.7, C-Br in NCC(Br)C(F)F 298.0
ΔH = 620.0 - 662.7 = -42.7 kJ/mol

COC(O)(CCF)OC + CCl -> C + COC(O)(CC(F)Cl)OC
Broken: H-C in COC(O)(CCF)OC 416.1, C-Cl in CCl 349.7
Formed: H-C in C 438.0, C-Cl in COC(O)(CC(F)Cl)OC 354.8
ΔH = 765.8 - 792.8 = -27.0 kJ/mol
(end of the data)
They will answer the call. Judging from their actions in 2020, foundation donors will move swiftly to help in times of urgent need. After the United States declared a national emergency in March 2020 due to COVID-19, foundations nearly doubled their year-over-year grant volume in April from 5.6 to 9.7 percent of total activity. They also increased their giving to human services and public/societal benefits charities, which experienced the highest year-over-year increases of all the charitable sectors tracked. Additionally, the dollars that donors granted to charity exceeded the funds they invested in their foundations for only the second time in 20 years (the first being in 2019), demonstrating a pronounced commitment to philanthropy during a time of heightened need.
They're loosening the reins on how their dollars are spent. Typically, philanthropists carefully define how they want their foundation dollars to be used by issuing “specific-purpose” grants. However, as they endeavored to meet the onslaught of urgent need in 2020, they eased their restrictions and gave more “general purpose” grants to afford charities maximum flexibility in how to use the funding. At 46% of all grants in 2020, it’s the most balanced split we’ve seen since 2010 when general purpose grants represented just 32% of giving.
Their resources are growing. Foundation endowments experienced double-digit growth in both 2020 and 2019, helping to fund the 2020 increase in grants and set the stage for future giving. Part of the growth was fueled by investment returns (roughly 55% of endowment assets are allocated to equities) and part was a factor of new contributions from funders who replenished an average of 57 cents for every 83 cents they disbursed in grants and expenses – a sure sign of ongoing charitable intent.
Despite the headlines that are given to megadonors like the Gates Foundation and the Ford Foundation, 98% of the roughly 100,000 private foundations in the US have endowments of less than $50 million and 63% have less than $1 million. Great work is being fueled by people out of the spotlight who are quietly and persistently pursuing their philanthropic missions and effecting change.
To view our full study on HNW giving, visit